Edithann Kane is the eldest of Ann Marie (McKenna) and Frank Kane’s three daughters. She was born in Brooklyn, N.Y. but because of her father’s career as an Army officer she’d lived in Texas, California and Maryland by the time she was 10 years old. At that time, the family moved to Washington, D.C. where Edithann met the Sisters of Notre Dame de Namur at St. Francis Xavier School. She continued her SNDdeN education at the Academy of Notre Dame on K Street.
As their student for eight years, Edithann admired the Sisters and was impressed with their simplicity and “humanness.” Though her youthful desire to enter the Congregation in 1962 at Ilchester, Md. may have been to “save my soul and the souls of others,” (as was the thinking at the time), her motivation to remain an SNDdeN for 60 years has been something very different: “This is a wonderful group of women who have a common mission and we support one another and love one another and I think together we’re able to do more than any one of us could do by ourselves in terms of communicating God’s goodness to people through our work with education and our emphasis on justice and peace. That keeps me going!”
After completing her formation as a Sister and earning a degree in English from Trinity Washington University, Sister Edithann was assigned to teach seventh and eighth grade in a parish northeast of Philadelphia. “I always say to people that I always wanted to be a teacher until I taught,” she says with a laugh. Teaching was challenging, and though it became easier over time she was happy to leave after five years to become the Province Secretary back in Ilchester.
Sister Edithann earned a master's degree in adult education at Teachers College, Columbia University in New York City, and was awarded a six-month research fellowship into how to make community colleges more effective in a local area. This work was relevant as she ultimately became Director of Formation during the time of great changes, post-Vatican II, in how young women entering the Congregation were educated.
Looking back on her ministries, the one in which she feels she grew the most was while at the Archdiocese of Baltimore. For most of her 15 years at the Archdiocese she was Assistant to the Eastern Vicar, Bishop William Newman. She learned a great deal as she accompanied him on all his pastoral visits and gained further confidence as she interacted with people—religious and laity—during her time in the role. She also served as Delegate to Religious for the Archdiocese.
Sister Edithann then spent eight years in province leadership, working in a compatible and complementary partnership with Sister Mary Donahue. Their different styles were in evidence on the very first day of work when Sister Edithann researched in the files from the previous administration and created a task list, all while Sister Mary decorated her office!
Other significant ministries, Sister Edithann notes, were her time with NETWORK, the women religious Catholic Social Justice organization, and with the Notre Dame Mission Volunteers. “I was so impressed with the young people who were giving a year, sometimes two, serving in areas where children needed more support in their education,” she said. Her organizational and administrative skills were used fully as she coordinated the preparation for the Congregation’s general chapter meeting at Trinity Washington University in 2014.
Her desire to “slow down a bit”—a very relative term for Sister Edithann—coincided with a need for help in the SNDdeN Tri-Province Development office. For three years she supported efforts to increase support for the Sisters’ ministries, most visibly as editor of the quarterly newsletter called “Endeavor.” Though Sister now lives in community with Sisters in Ipswich, Mass., she continues to do some development work at a distance.
Sister Edithann has approached her Jubilee with a grateful heart: “I just feel incredibly grateful for the 60 years that I’ve had. There have been some really hard ones—some where I wasn’t exactly the best person I could be—but it’s been a wonderful life, especially with the support of community. We always say, ‘where one Sister is, we all are,’ so you have this sense that even though you’ve just done this little thing you’ve been part of something so much bigger that has made a difference in the world and in individual lives.”
In her life now, Sister Edithann enjoys the beauty of nature and the extensive grounds of the property in Ipswich. She loves seeing her family, including her two sisters, six nieces and nephews and six great nieces and nephews! And when she knows that she has helped someone, no matter whether in a big or small way, she feels joy.

**To do**
Copy the lines further down from the one with "C-N: CC(=O)NC[NH]" on.

**Input**
/*
Computed bond dissociation enthalpies (gas phase, 298.15 K, machine-learned potential, ±2 kJ/mol)

CC(=O)NCNC(=O)CC(C)(C)C:

bond: radicals formed | bond dissociation enthalpy (kJ/mol)
C-C: [CH2]C(=O)NCNC(C)=O + tert-butyl radical (C[C](C)C) | 350
C-C: C[C](C)CC(=O)NCNC(C)=O + methyl radical ([CH3]) | 367
C-C: methyl radical ([CH3]) + CC(C)(C)CC(=O)NCN[C]=O | 375
C-C: CC(=O)NCN[C]=O + [CH2]C(C)(C)C | 376
C-H: CC(=O)N[CH]NC(=O)CC(C)(C)C + hydrogen atom ([H]) | 392
C-N: CC([NH])=O + [CH2]NC(=O)CC(C)(C)C | 394
C-N: [CH2]NC(C)=O + CC(C)(C)CC([NH])=O | 396
C-H: CC(=O)NCNC(=O)[CH]C(C)(C)C + hydrogen atom ([H]) | 400
C-H: [CH2]C(=O)NCNC(=O)CC(C)(C)C + hydrogen atom ([H]) | 411
C-N: CC(=O)NC[NH] + CC(C)(C)C[C]=O | 416
C-N: acetyl radical (C[C]=O) + CC(C)(C)CC(=O)NC[NH] | 417
C-H: [CH2]C(C)(C)CC(=O)NCNC(C)=O + hydrogen atom ([H]) | 429
N-H: CC(=O)NC[N]C(=O)CC(C)(C)C + hydrogen atom ([H]) | 460
N-H: CC(=O)[N]CNC(=O)CC(C)(C)C + hydrogen atom ([H]) | 461

CC(=O)C1=CCCC1Br:

C-Br: CC(=O)C1=CCC[CH]1 + bromine atom ([Br]) | 246
C-H: CC(=O)C1=C[CH]CC1Br + hydrogen atom ([H]) | 343
C-C: methyl radical ([CH3]) + O=[C]C1=CCCC1Br | 359
C-H: CC(=O)C1=CCC[C]1Br + hydrogen atom ([H]) | 376
C-H: CC(=O)C1=CC[CH]C1Br + hydrogen atom ([H]) | 399
C-H: [CH2]C(=O)C1=CCCC1Br + hydrogen atom ([H]) | 404
C-C: acetyl radical (C[C]=O) + BrC1[C]=CCC1 | 425
C-H: CC(=O)C1=[C]CCC1Br + hydrogen atom ([H]) | 476

-----

Calculated conformers of NC(=O)CSSCOC(F)(F)F (gas phase, atoms numbered as in the SMILES, hydrogens last, from a machine-learned potential, ±0.004 eV)

conformer,shape,energy above the lowest (eV)
1,H13-N1-C2-O3 -6°; N1-C2-C4-S5 26°; C2-C4-S5-S6 77°; C4-S5-S6-C7 -93°; S5-S6-C7-O8 -72°,0.000
2,H13-N1-C2-O3 -11°; N1-C2-C4-S5 -105°; C2-C4-S5-S6 54°; C4-S5-S6-C7 79°; S5-S6-C7-O8 -78°,0.001
3,H13-N1-C2-O3 11°; N1-C2-C4-S5 83°; C2-C4-S5-S6 -77°; C4-S5-S6-C7 -85°; S5-S6-C7-O8 76°,0.006
4,H13-N1-C2-O3 7°; N1-C2-C4-S5 36°; C2-C4-S5-S6 60°; C4-S5-S6-C7 87°; S5-S6-C7-O8 74°,0.031
5,H13-N1-C2-O3 161°; N1-C2-C4-S5 136°; C2-C4-S5-S6 -80°; C4-S5-S6-C7 89°; S5-S6-C7-O8 -83°,0.036
*/

**Result**
C-N: CC(=O)NC[NH] + CC(C)(C)C[C]=O | 416
C-N: acetyl radical (C[C]=O) + CC(C)(C)CC(=O)NC[NH] | 417
C-H: [CH2]C(C)(C)CC(=O)NCNC(C)=O + hydrogen atom ([H]) | 429
N-H: CC(=O)NC[N]C(=O)CC(C)(C)C + hydrogen atom ([H]) | 460
N-H: CC(=O)[N]CNC(=O)CC(C)(C)C + hydrogen atom ([H]) | 461

CC(=O)C1=CCCC1Br:

C-Br: CC(=O)C1=CCC[CH]1 + bromine atom ([Br]) | 246
C-H: CC(=O)C1=C[CH]CC1Br + hydrogen atom ([H]) | 343
C-C: methyl radical ([CH3]) + O=[C]C1=CCCC1Br | 359
C-H: CC(=O)C1=CCC[C]1Br + hydrogen atom ([H]) | 376
C-H: CC(=O)C1=CC[CH]C1Br + hydrogen atom ([H]) | 399
C-H: [CH2]C(=O)C1=CCCC1Br + hydrogen atom ([H]) | 404
C-C: acetyl radical (C[C]=O) + BrC1[C]=CCC1 | 425
C-H: CC(=O)C1=[C]CCC1Br + hydrogen atom ([H]) | 476

-----

Calculated conformers of NC(=O)CSSCOC(F)(F)F (gas phase, atoms numbered as in the SMILES, hydrogens last, from a machine-learned potential, ±0.004 eV)

conformer,shape,energy above the lowest (eV)
1,H13-N1-C2-O3 -6°; N1-C2-C4-S5 26°; C2-C4-S5-S6 77°; C4-S5-S6-C7 -93°; S5-S6-C7-O8 -72°,0.000
2,H13-N1-C2-O3 -11°; N1-C2-C4-S5 -105°; C2-C4-S5-S6 54°; C4-S5-S6-C7 79°; S5-S6-C7-O8 -78°,0.001
3,H13-N1-C2-O3 11°; N1-C2-C4-S5 83°; C2-C4-S5-S6 -77°; C4-S5-S6-C7 -85°; S5-S6-C7-O8 76°,0.006
4,H13-N1-C2-O3 7°; N1-C2-C4-S5 36°; C2-C4-S5-S6 60°; C4-S5-S6-C7 87°; S5-S6-C7-O8 74°,0.031
5,H13-N1-C2-O3 161°; N1-C2-C4-S5 136°; C2-C4-S5-S6 -80°; C4-S5-S6-C7 89°; S5-S6-C7-O8 -83°,0.036